Current Issues
Atheist Group Calls on Obama to Endorse ‘National Day of Reason’ Instead of ‘National Day of Prayer’
April 20, 2010

( – An atheist group is calling on President Obama to ditch the National Day of Prayer and formally recognize its own “non-theist” version called “The National Day of Reason.”

Last week, a federal judge in Madison, Wis., ruled that the law designating the first Thursday in May to be the National Day of Prayer is unconstitutional because, the judge said, it negatively impacts non-believers.

A White House spokesman indicated last Friday, however, that President Obama will formally recognize the May 6 observance of the National Day of Prayer with a proclamation because the judge’s order barring the observance would not take effect until after the appeals process had been exhausted.

But the Washington, D.C.-based American Humanist Association is urging the president to recognize instead the “National Day of Reason” — the atheist movement’s “response” to the National Day of Prayer.

“The National Day of Reason includes all Americans and calls attention to a value that’s essential to effective democracy,” said David Niose, president of the American Humanist Association.

Also scheduled to be held on the first Thursday in May, the National Day of Reason is a day in which events are held across the United States in order to commemorate reason.

The humanist group praised last week’s ruling by U.S. District Court Judge Barbara B. Crabb that the 1952 statute creating the National Day of Prayer was unconstitutional because its “sole purpose is to encourage all citizens to engage in prayer, an inherently religious exercise that serves no secular function” – to quote from the judge’s ruling.

-- calculated results --
=====
## A2S3O12 in R-3 (No. 148): A = Cr, Mn, Fe, Ni and Cu (computed, ±3 kJ/mol per atom)

compound  a (Å)  c (Å)   volume per formula unit (Å³)  energy of formation (kJ/mol)
Cr2S3O12  8.090  21.931  207.2                         -2931
Mn2S3O12  7.989  22.899  211.0                         -2706
Fe2S3O12  8.182  22.190  214.4                         -2632
Ni2S3O12  7.882  21.975  197.1                         -2119
Cu2S3O12  7.947  21.893  199.6                         -1820

## A2Sn2O7 in Fd-3m (No. 227): A = Pr, Nd, Sm, Gd, Tb, Er, Tm and Lu (±0.7 kcal/mol per atom)

| compound | a (Å) | A–O distance (Å) | energy of formation (kcal/mol) |
| --- | --- | --- | --- |
| Pr2Sn2O7 | 10.560 | 2.29 | -738 |
| Nd2Sn2O7 | 10.524 | 2.28 | -740 |
| Sm2Sn2O7 | 10.462 | 2.26 | -740 |
| Gd2Sn2O7 | 10.416 | 2.26 | -742 |
| Tb2Sn2O7 | 10.381 | 2.25 | -745 |
| Er2Sn2O7 | 10.308 | 2.23 | -750 |
| Tm2Sn2O7 | 10.285 | 2.23 | -748 |
| Lu2Sn2O7 | 10.249 | 2.22 | -745 |

## Q2W3O12 in Pbcn (No. 60): Q = Al, Ga and In

| compound | a (Å) | b (Å) | c (Å) | volume per formula unit (Å³) | Q–O distance (Å) | energy of formation (kcal/mol) |
| --- | --- | --- | --- | --- | --- | --- |
| Al2W3O12 | 12.587 | 9.061 | 9.136 | 260.5 | 1.86 | -997 |
| Ga2W3O12 | 12.754 | 9.209 | 9.285 | 272.6 | 1.92 | -847 |
| In2W3O12 | 13.338 | 9.663 | 9.750 | 314.2 | 2.10 | -818 |
=====

“The government should not be directing citizens to pray. In addition to being unconstitutional, it’s also especially offensive to people who don’t believe in a god and are made to feel excluded by the observance,” AHA Executive Director Roy Speckhardt said.

Those defending the National Day of Prayer, however, say that even if an atheist were to be recognized, that would not justify ending public recognition for National Day of Prayer.

“The American Humanist Association and their allied groups have every right to try to promote a new celebration if they want to — and if they can persuade people to participate voluntarily, that’s fine, but I don’t think they have a right to do away with a long-standing tradition that is deeply rooted in our nation’s history – which is calling the people to prayer,” Peter Sprigg, senior fellow for policy studies at the Family Research Council,

The National Day of Prayer is actually quite “inclusive,” Spriggs argued.

“It’s inclusive of the vast majority of Americans, who do believe in a Supreme Being and who do pray, and it is inclusive of the vast majority of Americans throughout the history of our country – and the vast majority of the leaders of our country though our history,” Spriggs said.

He noted that the statute that established the National Day of Prayer simply calls on the president to annually designate a day in which the people of the United States may “turn to God in prayer and meditation at churches, in groups and as individuals.” It does not require people to pray, he noted.

“It is clear that a nondenominational day of prayer does not violate the First Amendment – does not constitute an ‘establishment of religion,’” Sprigg said. “And there’s no reason in the world that the president should have to shift from a ‘day of prayer’ to a ‘day of reason.’”

In 1988, President Reagan signed a bill amending the law to designate the first Thursday in May as the annual National Day of Prayer.

Spriggs pointed out that numerous presidents – both Democrats and Republicans — have either called on the nation to pray or to seek divine favor.

“Judge Crabb was inferring that she found something in the Constitution that every President and Congress since 1775 has not: a hostile treatment of religion in public life.

“While this is one of many instances in which the courts have tried to banish God from the public square, this case reveals a level of supreme arrogance.

“We call on Congress to start the impeachment proceedings for Barbara Crabb, as she violated her sacred oath of ‘administering justice … under the Constitution and laws of the United States.’

The case involving the National Day of Prayer is expected to go to the U.S. Supreme Court.

The American Humanist Association defines humanism as “the idea that you can be good without a belief in God.”